**Material**
~~~
Crystal structures (computed, from a machine-learned potential, ±0.05 eV/atom)

### CaMg14Cd
Space group P-6m2 (No. 187), 16 atoms in the conventional cell
Cell: a = 6.464 Å, c = 10.399 Å
Ca ×1 at 0.6667 0.3333 0.0000; neighbours 12 Mg at 3.23–3.29 Å
Mg ×3 at 0.6765 0.8383 0.0000; neighbours 10 Mg at 3.14–3.33 Å, 2 Ca at 3.23 Å
Mg ×3 at 0.6599 0.8299 0.5000; neighbours 10 Mg at 3.12–3.30 Å, 2 Cd at 3.23 Å
Mg ×6 at 0.8339 0.1661 0.2606; neighbours 1 Cd at 3.11 Å, 10 Mg at 3.12–3.27 Å, 1 Ca at 3.29 Å
Mg ×2 at 0.3333 0.6667 0.2427; neighbours 12 Mg at 3.17–3.24 Å
Cd ×1 at 0.6667 0.3333 0.5000; neighbours 12 Mg at 3.11–3.23 Å
Volume 376.3 Å³ per formula unit, formation energy 0.002 eV/atom

---

### LaSBr
Space group Pbca (No. 61), 24 atoms in the conventional cell
Cell: a = 6.970 Å, b = 13.956 Å, c = 7.148 Å
La ×8 at 0.2579 0.0936 0.9671; neighbours 4 S at 2.84–2.86 Å, 3 Br at 3.06–3.22 Å
S ×8 at 0.9990 0.4760 0.7417; neighbours 4 La at 2.84–2.86 Å
Br ×8 at 0.1531 0.2061 0.6073; neighbours 3 La at 3.06–3.22 Å
Volume 86.9 Å³ per formula unit, formation energy -2.404 eV/atom

---

### Pb5Zr3Ti2O15
Space group Cm (No. 8), 50 atoms in the conventional cell
Cell: a = 5.704 Å, b = 28.606 Å, c = 4.192 Å, β = 90.38 °
Zr ×4 at 0.9840 0.8968 0.4654; neighbours 6 O at 2.00–2.21 Å
Zr ×2 at 0.4824 0.0000 0.4636; neighbours 6 O at 2.02–2.20 Å
Ti ×4 at 0.4919 0.7980 0.4807; neighbours 6 O at 1.75–2.44 Å
Pb ×2 at 0.9387 0.0000 0.0124; neighbours 9 O at 2.38–3.03 Å
Pb ×4 at 0.4517 0.8951 0.0231; neighbours 7 O at 2.39–3.05 Å
Pb ×4 at 0.9843 0.7962 0.0362; neighbours 8 O at 2.42–2.96 Å
O ×4 at 0.0181 0.8962 0.9405; neighbours 2 Zr at 2.00–2.21 Å, 3 Pb at 2.49–3.02 Å
O ×4 at 0.4921 0.7968 0.8984; neighbours 2 Ti at 1.75–2.44 Å, 4 Pb at 2.72–2.96 Å
O ×2 at 0.5247 0.0000 0.9414; neighbours 2 Zr at 2.02–2.20 Å, 3 Pb at 2.38–3.05 Å
O ×4 at 0.7669 0.9520 0.4096; neighbours 2 Zr at 2.02–2.14 Å, 3 Pb at 2.38–3.03 Å
O ×4 at 0.2559 0.8454 0.3947; neighbours 1 Ti at 1.94 Å, 1 Zr at 2.16 Å, 2 Pb at 2.39–2.57 Å
O ×4 at 0.7419 0.7500 0.3892; neighbours 2 Ti at 2.01 Å, 2 Pb at 2.42–2.46 Å
O ×4 at 0.2345 0.6549 0.4013; neighbours 1 Ti at 1.96 Å, 1 Zr at 2.07 Å, 2 Pb at 2.52–2.67 Å
O ×4 at 0.7649 0.5556 0.4116; neighbours 2 Zr at 2.03–2.12 Å, 2 Pb at 2.41–2.96 Å
Volume 342.0 Å³ per formula unit, formation energy -2.592 eV/atom

---

### Li9Co5Mn2O16
Space group C2/m (No. 12), 64 atoms in the conventional cell
Cell: a = 14.778 Å, b = 2.804 Å, c = 12.476 Å, β = 91.30 °
Li ×4 at 0.4356 0.0000 0.8025; neighbours 6 O at 1.90–2.23 Å
Li ×4 at 0.6865 0.0000 0.5559; neighbours 6 O at 1.94–2.21 Å
Li ×4 at 0.4441 0.5000 0.3395; neighbours 6 O at 1.89–2.43 Å
Li ×4 at 0.3144 0.5000 0.9320; neighbours 6 O at 1.99–2.13 Å
Li ×2 at 0.5000 0.0000 0.5000; neighbours 6 O at 2.02–2.05 Å
Mn ×4 at 0.6245 0.0000 0.8728; neighbours 6 O at 1.88–1.95 Å, 2 Mn at 2.80 Å
Co ×4 at 0.3764 0.5000 0.6228; neighbours 6 O at 1.81–2.00 Å
Co ×2 at 0.5000 0.5000 0.0000; neighbours 6 O at 1.92 Å
Co ×4 at 0.2504 0.0000 0.7501; neighbours 6 O at 1.87–1.98 Å
O ×4 at 0.5361 0.5000 0.8534; neighbours 1 Co at 1.92 Å, 2 Mn at 1.93 Å, 3 Li at 2.13–2.43 Å
O ×4 at 0.2876 0.0000 0.6078; neighbours 3 Co at 1.87–1.93 Å, 3 Li at 2.09–2.14 Å
O ×4 at 0.5403 0.0000 0.3464; neighbours 4 Li at 1.90–2.02 Å, 2 Co at 1.90 Å
O ×4 at 0.4129 0.0000 0.9786; neighbours 2 Co at 1.92 Å, 1 Mn at 1.95 Å, 3 Li at 2.09–2.23 Å
O ×4 at 0.6618 0.0000 0.7299; neighbours 1 Mn at 1.88 Å, 2 Co at 1.93 Å, 3 Li at 2.21–2.26 Å
~~~

**Request**
Keep only the lines above with "energy".

**Reply**
Volume 376.3 Å³ per formula unit, formation energy 0.002 eV/atom
Volume 86.9 Å³ per formula unit, formation energy -2.404 eV/atom
Volume 342.0 Å³ per formula unit, formation energy -2.592 eV/atom